For the past few months, anxious seniors have been finding out if they have been accepted or rejected from their chosen schools. But what if it’s neither? Students who are placed on a college’s waitlist, especially the waitlist of a highly selective school, still have a chance to get in but those chances are limited and a final answer is unlikely until late spring or summer. If you are stuck in college admissions limbo—unsure about your fate and what to do next—learn more about what it means to be waitlisted and what you can do to not only make the wait worthwhile but also make the best decision for your future.
What does it mean to be waitlisted?
If you are waitlisted, an admissions counselor has reviewed your application and determined that you are qualified. However, waitlisted applicants are placed in a sort of admissions gray area: you are neither accepted nor rejected. Still, there’s a chance you can still be accepted if a spot becomes available. Schools have limited spots, so waitlists are a way to select an incoming class that is highly qualified and diverse. While landing a spot on a waitlist isn’t exactly rejection, the chances of getting admitted off a waitlist are low but not impossible. If you’ve been placed on a waitlist and decide to stay there, expect to wait until as late as the summer to find out if you’ve made the cut.
Should you join the waitlist?
If you get the news that you have been placed on a school’s waitlist, it’s up to you to take the next steps. A spot on a waitlist isn’t secured until you “yes” or “no” to join it. Don’t worry, though, your decision isn’t permanent. If, for example, you are accepted at another college that you are happy to attend, then all you have to do is let the waitlisted school know that you would like to opt out. You don’t even have to commit to a school if you do eventually get accepted off of the waitlist. It’s okay to walk away. Since the decision to opt in or out isn’t binding, most waitlisted students choose to stay on the waitlist. The only thing that matters, in the end, is making a decision that is right for you.
Students who choose to remain on a waitlist should confirm their choice via the school’s online portal or via email, making sure to carefully read the directions since each school is unique. Then, in order to demonstrate genuine interest, compose a Letter of Continued Interest (LOCI) that provides admissions committees with your case for why you would be a valued member of the incoming class. Take this opportunity to update the committee with anything new since you applied or last made contact: Did you receive any awards of note? Did you start a new job? Show them how you would contribute to the college both academically and as an active member in college life, including clubs and other extracurricular activities. Be specific about how your interests, talents, and goals align with the resources and opportunities a school offers.
What should I do while I wait?
<<<
Conformers, calculated (isolated molecules, atoms numbered as in the SMILES, hydrogens last, ±0.1 kcal/mol)

**CC(=O)O/C=C\C=C\Cl**

conformer	shape	relative energy (kcal/mol)
1	C1-C2-O4-C5 180°; C2-O4-C5-C6 -180°; C5-C6-C7-C8 180°	0.00
2	C1-C2-O4-C5 -179°; C2-O4-C5-C6 -176°; C5-C6-C7-C8 -2°	2.17
3	C1-C2-O4-C5 4°; C2-O4-C5-C6 -155°; C5-C6-C7-C8 179°	6.65

**CC(=O)O/C=C/C=C/N**

conformer	shape	relative energy (kcal/mol)
1	C1-C2-O4-C5 180°; C2-O4-C5-C6 177°; C5-C6-C7-C8 180°; C7-C8-N9-H17 149°	0.00
2	C1-C2-O4-C5 -177°; C2-O4-C5-C6 -178°; C5-C6-C7-C8 -36°; C7-C8-N9-H17 15°	2.55
3	C1-C2-O4-C5 -180°; C2-O4-C5-C6 -17°; C5-C6-C7-C8 180°; C7-C8-N9-H17 -19°	3.34
4	C1-C2-O4-C5 -179°; C2-O4-C5-C6 -7°; C5-C6-C7-C8 -41°; C7-C8-N9-H17 145°	5.95

**CC(=O)O/C=C/C=C\N**

conformer	shape	relative energy (kcal/mol)
1	C1-C2-O4-C5 179°; C2-O4-C5-C6 178°; C5-C6-C7-C8 178°; C7-C8-N9-H17 -24°	0.00
2	C1-C2-O4-C5 -178°; C2-O4-C5-C6 -161°; C5-C6-C7-C8 -27°; C7-C8-N9-H17 -23°	0.69
3	C1-C2-O4-C5 179°; C2-O4-C5-C6 166°; C5-C6-C7-C8 33°; C7-C8-N9-H17 -164°	2.36
4	C1-C2-O4-C5 -178°; C2-O4-C5-C6 -33°; C5-C6-C7-C8 -34°; C7-C8-N9-H17 -22°	4.81

**CC(=O)O/C=C\C=C/N**

conformer	shape	relative energy (kcal/mol)
1	C1-C2-O4-C5 179°; C2-O4-C5-C6 178°; C5-C6-C7-C8 -178°; C7-C8-N9-H17 23°	0.00
2	C1-C2-O4-C5 179°; C2-O4-C5-C6 177°; C5-C6-C7-C8 178°; C7-C8-N9-H17 -156°	0.02
3	C1-C2-O4-C5 -177°; C2-O4-C5-C6 -129°; C5-C6-C7-C8 47°; C7-C8-N9-H17 152°	1.47
4	C1-C2-O4-C5 176°; C2-O4-C5-C6 178°; C5-C6-C7-C8 -45°; C7-C8-N9-H17 -147°	1.74

**CC(=O)O/C=C\C=C\N**

conformer	shape	relative energy (kcal/mol)
1	C1-C2-O4-C5 -180°; C2-O4-C5-C6 -179°; C5-C6-C7-C8 180°; C7-C8-N9-H17 152°	0.00
2	C1-C2-O4-C5 -178°; C2-O4-C5-C6 -178°; C5-C6-C7-C8 -1°; C7-C8-N9-H17 -152°	2.45
3	C1-C2-O4-C5 -180°; C2-O4-C5-C6 -178°; C5-C6-C7-C8 -1°; C7-C8-N9-H17 -152°	2.80
4	C1-C2-O4-C5 -3°; C2-O4-C5-C6 139°; C5-C6-C7-C8 -180°; C7-C8-N9-H17 18°	5.82

**CC(=O)O/C=C\C=C\Oc1ccccc1**

conformer	shape	relative energy (kcal/mol)
1	C1-C2-O4-C5 -179°; C2-O4-C5-C6 -176°; C5-C6-C7-C8 179°; C7-C8-O9-C10 -154°; C8-O9-C10-C11 -153°	0.00
2	C1-C2-O4-C5 -179°; C2-O4-C5-C6 -178°; C5-C6-C7-C8 179°; C7-C8-O9-C10 152°; C8-O9-C10-C11 -28°	0.01
3	C1-C2-O4-C5 178°; C2-O4-C5-C6 175°; C5-C6-C7-C8 -179°; C7-C8-O9-C10 155°; C8-O9-C10-C11 150°	0.04
4	C1-C2-O4-C5 178°; C2-O4-C5-C6 178°; C5-C6-C7-C8 179°; C7-C8-O9-C10 -2°; C8-O9-C10-C11 -86°	0.44
5	C1-C2-O4-C5 179°; C2-O4-C5-C6 177°; C5-C6-C7-C8 -178°; C7-C8-O9-C10 -1°; C8-O9-C10-C11 -85°	0.44
>>>
It may seem like being waitlisted leaves you with no other option than to stick it out until your fate is decided. To push back against the anxiety, do something. Here are some ideas:
- Advocate for yourself. Make an informed decision about holding onto your spot on a waitlist. Contact the admissions office to find out your waitlist ranking. Since only a small percentage of waitlisted students are admitted, knowing if you rank in the top 20 percent or the bottom 20 percent can help tip the scale towards remaining on the waitlist or moving on to other opportunities. Another way you can empower yourself and self-advocate is to ask your school counselor to contact the school on your behalf.
- Reevaluate your college list. Students who are waitlisted would be wise to take a second look at their college lists. More specifically, select the school that is the best fit for you amongst the ones you have been admitted to. Even if you are eventually accepted to your top choice from the waitlist, it’s always a good idea to have a back up plan. Ultimately, you must commit to a school by May 1.
- Do more to stand out. You can send your final high school transcripts to the schools that have waitlisted you, so make sure they will like what they see by working hard to increase your GPA. You may also want to consider retaking the SAT or ACT®, providing new letters of recommendation, or submitting supplemental materials like a research paper, a record of your achievement in a leadership role, or an internship update. Without nagging admissions committees or exaggerating accomplishments, share anything else that could impress admissions officers.
- Focus on moving forward. Rather than allow your entire future to rest on your waitlist fate, evaluate the schools that have accepted you and enroll in the one that ranks the highest on your college list and in your heart. You could be waiting until as early as May or late as August, so move forward as though that school is the one you will attend. Don’t let getting waitlisted stop you from getting excited about the future!
What do I do if I am accepted?
Students who are accepted off of a waitlist should take time to consider the offer. It’s possible that time may have altered your perspective on what you want for your future. Discuss the decision with family and friends to make sure you are weighing all of your options carefully. Once you’ve made up your mind, inform the school if you have accepted or rejected their offer. If the answer is “yes,” then send in your deposit, and let the back up school know that you will no longer be attending. You will most likely forfeit any deposits, but that sacrifice will be worth it to go to the dream school you waited for.
How A+ Can Help
No student dreams of ending up on a college’s waitlist. Still, there are concrete steps you can take to make the most of it. Whether you are ultimately accepted or choose to attend another amazing school from your college list, the important thing is that you walk away from the college admission process knowing that you did your best and chose a school that you love that wants you back. A+ Test Prep and Tutoring is proud to offer College Admission Coaching and College Essay and Editing services to students starting out on their admissions journey. We’ll help you create a college list of best fit schools, support you as you submit your applications, and provide guidance as you decide which school to attend. If you are waitlisted, we can also help you craft a compelling letter of continued interest. And, to guarantee impressive transcripts and test scores, consider our subject tutoring services and test prep programs.
At A+ Test Prep and Tutoring, our practices are based on the latest developments in educational theory and research. We have an excellent team of tutors who can help you with standardized testing, executive functioning, or achievement in any other school subject. If you want to find out more about our services, contact us here.